Lieutenant Buttocks

(calculated results from elsewhere)
<<<
Calculated conformers (gas phase, atoms numbered as in the SMILES, hydrogens last, from a machine-learned potential, ±0.4 kJ/mol)

CC(=O)C[C@@H]1C=C1CF

{"conformer": "1", "shape": "C1-C2-C4-C5 166°; C2-C4-C5-C6 132°; C6-C7-C8-F9 1°", "relative_energy_kj_per_mol": 0.00}
{"conformer": "2", "shape": "C1-C2-C4-C5 79°; C2-C4-C5-C6 121°; C6-C7-C8-F9 145°", "relative_energy_kj_per_mol": 6.79}
{"conformer": "3", "shape": "C1-C2-C4-C5 173°; C2-C4-C5-C6 -88°; C6-C7-C8-F9 -3°", "relative_energy_kj_per_mol": 6.85}
{"conformer": "4", "shape": "C1-C2-C4-C5 -97°; C2-C4-C5-C6 31°; C6-C7-C8-F9 139°", "relative_energy_kj_per_mol": 7.06}
{"conformer": "5", "shape": "C1-C2-C4-C5 -163°; C2-C4-C5-C6 148°; C6-C7-C8-F9 -122°", "relative_energy_kj_per_mol": 7.38}

C[Si](C)(C)CC(=O)/C=C(/O)Cl

{"conformer": "1", "shape": "C1-Si2-C5-C6 57°; Si2-C5-C6-O7 86°; C5-C6-C8-C9 178°; C8-C9-O10-H24 -180°", "relative_energy_kj_per_mol": 0.00}
{"conformer": "2", "shape": "C1-Si2-C5-C6 -166°; Si2-C5-C6-O7 -83°; C5-C6-C8-C9 2°; C8-C9-O10-H24 0°", "relative_energy_kj_per_mol": 7.67}

C[Si](C)(C)CC(=O)/C=C(\O)Cl

{"conformer": "1", "shape": "C1-Si2-C5-C6 62°; Si2-C5-C6-O7 87°; C5-C6-C8-C9 177°; C8-C9-O10-H24 0°; hydrogen bond O10-H···O7 1.56 Å", "relative_energy_kj_per_mol": 0.00}
{"conformer": "2", "shape": "C1-Si2-C5-C6 -64°; Si2-C5-C6-O7 83°; C5-C6-C8-C9 177°; C8-C9-O10-H24 0°; hydrogen bond O10-H···O7 1.56 Å", "relative_energy_kj_per_mol": 0.10}
{"conformer": "3", "shape": "C1-Si2-C5-C6 51°; Si2-C5-C6-O7 80°; C5-C6-C8-C9 178°; C8-C9-O10-H24 0°; hydrogen bond O10-H···O7 1.56 Å", "relative_energy_kj_per_mol": 0.36}

CCc1nc(S)cs1

{"conformer": "1", "shape": "C1-C2-C3-N4 84°; N4-C5-S6-H14 -2°", "relative_energy_kj_per_mol": 0.00}
{"conformer": "2", "shape": "C1-C2-C3-N4 0°; N4-C5-S6-H14 -2°", "relative_energy_kj_per_mol": 1.48}
{"conformer": "3", "shape": "C1-C2-C3-N4 83°; N4-C5-S6-H14 -180°", "relative_energy_kj_per_mol": 2.02}

C#C[C@@H]1O[C@H]1Cc1ccccc1

{"conformer": "1", "shape": "O4-C5-C6-C7 -79°; C5-C6-C7-C8 69°", "relative_energy_kj_per_mol": 0.00}
{"conformer": "2", "shape": "O4-C5-C6-C7 162°; C5-C6-C7-C8 83°", "relative_energy_kj_per_mol": 0.51}

NCc1scc2nc(CC(N)=O)cnc12

{"conformer": "1", "shape": "H16-N1-C2-C3 -57°; N1-C2-C3-S4 115°; N7-C8-C9-C10 -68°; C8-C9-C10-N11 56°; C9-C10-N11-H23 -14°; hydrogen bond N11-H···N7 2.20 Å", "relative_energy_kj_per_mol": 0.00}
{"conformer": "2", "shape": "H16-N1-C2-C3 -60°; N1-C2-C3-S4 -116°; N7-C8-C9-C10 -68°; C8-C9-C10-N11 56°; C9-C10-N11-H23 -14°; hydrogen bond N11-H···N7 2.19 Å", "relative_energy_kj_per_mol": 0.13}
{"conformer": "3", "shape": "H16-N1-C2-C3 -170°; N1-C2-C3-S4 29°; N7-C8-C9-C10 66°; C8-C9-C10-N11 -54°; C9-C10-N11-H23 174°; hydrogen bond N11-H···N7 2.17 Å", "relative_energy_kj_per_mol": 0.46}
{"conformer": "4", "shape": "H16-N1-C2-C3 64°; N1-C2-C3-S4 81°; N7-C8-C9-C10 -68°; C8-C9-C10-N11 55°; C9-C10-N11-H23 -14°; hydrogen bond N11-H···N7 2.19 Å", "relative_energy_kj_per_mol": 3.46}


Computed positions (Å), a relaxed molecule. Atoms in the order of the SMILES, hydrogens last

## O=C(Cc1ccc(F)cc1)OC(=O)CC(F)(F)F

atom x y z
O1 1.450 1.216 3.242
C2 1.056 0.600 2.307
C3 1.910 -0.180 1.333
C4 1.562 0.113 -0.104
C5 0.962 -0.848 -0.915
C6 0.613 -0.557 -2.230
C7 0.877 0.708 -2.717
F8 0.543 1.001 -3.983
C9 1.477 1.688 -1.945
C10 1.816 1.380 -0.635
O11 -0.308 0.692 1.983
C12 -0.975 -0.415 1.563
O13 -0.621 -1.536 1.779
C14 -2.216 0.010 0.826
C15 -3.033 -1.144 0.306
F16 -2.343 -1.901 -0.550
F17 -4.103 -0.676 -0.350
>>>

Yeah, the whole tone of the movie was off.  They gave us no particular reason to root for Diaz's terrible human being of a character, and the happy ending rang as false as any I've ever seen.  Which wouldn't be that bad for a dark comedy, but the whole movie was more Apatow than Zwigoff in the comedy department.

It's "Grammar" you hillbilly.

Next comes simulation data. The piece continues afterwards.
'''
Computed tautomeric equilibria (isolated molecules, 298.15 K, ±0.5 kcal/mol)

tautomer A	tautomer B	ΔH (A to B) (kcal/mol)	ΔG (A to B) (kcal/mol)
C=C(C)CC(=O)N=CS(C)(=O)=O	C=C(C)C=C(O)N=CS(C)(=O)=O	7.8	7.7
NC(=O)C1CC(=O)N(CO)C1	NC(O)=C1C=C(O)N(CO)C1	46.2	46.0
NC(=O)C1CC(=O)N(CO)C1	NC(O)=C1CC(=O)N(CO)C1	22.3	21.5
NC(=O)C1CC(=O)N(CO)C1	NC(=O)C1C=C(O)N(CO)C1	25.7	25.6
NC(=O)C1CC(=O)N(CO)C1	N=C(O)C1CC(=O)N(CO)C1	12.0	11.6
CC(=O)c1cnc(C(=O)O)cn1	C=C(O)c1cnc(C(=O)O)cn1	7.8	8.6
C#CCC(C)C(=O)O	C#CCC(C)=C(O)O	24.1	24.1
CC(=O)OC1CCCCC1Cl	C=C(O)OC1CCCCC1Cl	26.6	27.5
NC(F)C(=O)NCCc1ccccc1	N=C(F)C(O)NCCc1ccccc1	22.2	21.9
NC(F)C(=O)NCCc1ccccc1	NC(F)=C(O)NCCc1ccccc1	27.6	27.1
NC(F)C(=O)NCCc1ccccc1	NC(F)C(O)=NCCc1ccccc1	14.3	14.5
CC(=O)OCC(Cl)CCC=O	C=C(O)OCC(Cl)CCC=O	27.5	29.2
CC(=O)OCC(Cl)CCC=O	CC(=O)OCC(Cl)CC=CO	8.9	8.8
CC(=O)OCC(Cl)CCC=O	C=C(O)OCC(Cl)CC=CO	33.8	34.7
CC(=O)c1cccc(Br)n1	C=C(O)c1cccc(Br)n1	8.5	9.2
'''

Pictured: A Treksican Standoff

Anyone who expected this show to go out at all on a sour note was delusional.  This show has, since the beginning fo the second season, been a lighthearted romantic comedy about the wacky hijinks of a makeshift office family.  There's no darkness to it whatsoever, nor ever has been.

And even the UK version goes out on an absurdly happy note given the bleakness first two series.

Basic Instinct 3 goes in a terrifying new direction.

It means their business model is changing.  No more serious criticism, or even quasi-serious criticism.  TVClub and Newswire generate the most clicks, by far.  They'll keep film and books, but as sidenotes to keep the overall claim to quality.

EastEnders has been on over three times as many years as The Office, just for a point of reference . . .

He'll be available in the 2nd and wouldn't be a bad pick there.

Next comes a data listing. The piece continues afterwards.
**Isomers of C17H20N2OS (computed, isolated molecules, 298.15 K, machine-learned potential, ±0.013 eV)**

{"isomer": "O[C@H](Cc1ccccc1)[C@H]1c2csnc2[C@H]2CCCN[C@@H]12", "delta_h_relative_to_the_lowest_isomer_listed_ev": 0.000}
{"isomer": "O[C@H](Cc1ccccc1)[C@H]1c2csnc2[C@H]2CCCN[C@H]12", "delta_h_relative_to_the_lowest_isomer_listed_ev": 0.028}
{"isomer": "O[C@H](Cc1ccccc1)[C@H]1c2csnc2[C@@H]2CCCN[C@H]12", "delta_h_relative_to_the_lowest_isomer_listed_ev": 0.033}
{"isomer": "O[C@H](Cc1ccccc1)[C@H]1c2csnc2[C@@H]2CCCN[C@@H]12", "delta_h_relative_to_the_lowest_isomer_listed_ev": 0.048}
The piece goes on here.

*sigh* That's the snide sort of thing people like to say about Perry's movies, without caring whether it's true or not.  Any movie can be reduced stupidly like that.

Your reaction to Lottery Ticket is almost every black person's reaction to every Judd Apatow movie.

It's offensive to you.  Not to it's audience of churchgoing, middle-aged black women.

Maybe because it isn't a critic's job to pronounce moral judgment so much as esthetic judgment?  Because it isn't a big jump to say "Christian themes or troubling!" to "Christianity is troubling!"

The obviousness of the moralizing in a Perry movie is not different than, say, the moralizing of Django Unchained.  The difference is that Django moralizes popularly (overt racism is evil!) that's more palatable to white audiences, while Perry moralizes for primarily black, churchgoing audiences.

He's pretty normal for a guy who was horrifically and repeatedly sexually abused as a child.

" Perry’s movies have always been offensive in their vicious portrayals
of black men, showing black life through a misandric lens that
implicitly attributes the broader ills of black America to the moral
failings of black men."

It's called getting older. Women have to slim down or sag. Or have access to millions of dollars. No in betweena.


Or stop being cheap and get a DVR . . .

FYI, the idea for this movie is seemingly from the (in)famous court case Mayo v. Satan and All of His Minions, in which a guy tried tried to Sue Satan for everything wrong in his life, and was told he couldn't by the courts because there was no way to effect service. Hilarious opinion.